== Input ==
Geometry (computed, gas phase, Å, at the energy minimum):

8
C3HCl2NO
C -0.19 1.00 -0.69
N -1.14 0.43 -0.03
H 1.64 -1.26 0.51
C -0.51 -0.63 0.59
O 1.02 0.43 -0.57
Cl -0.29 2.37 -1.67
Cl -1.34 -1.71 1.59
C 0.81 -0.64 0.27
SMILES: Clc1coc(Cl)n1

* * *

Enthalpies of isomers, computed (isolated molecules, 298.15 K, machine-learned potential, ±1.4 kJ/mol)

C3H5BrF3N

isomer: enthalpy above the lowest of these (kJ/mol)
- N[C@@H](Br)CC(F)(F)F: 0
- FC(F)(F)CNCBr: 30

C17H23N3O3

- C=C[C@@H]1C[C@H](C(=O)N(C(N)=O)c2cocn2)C[C@@H]2CCC[C@@H]2C1: 0
- C=C[C@@H]1C[C@@H](C(=O)N(C(N)=O)c2cocn2)C[C@H]2CCC[C@@H]2C1: 2
- C=C[C@@H]1C[C@@H](C(=O)N(C(N)=O)c2cocn2)C[C@H]2CCC[C@H]2C1: 7
- C=C[C@@H]1C[C@@H](C(=O)N(C(N)=O)c2cocn2)C[C@@H]2CCC[C@@H]2C1: 7

C15H29N6OP

- CCO[C@@H]1C[C@@H]2[C@H](CCN[C@@H](Cn3cnnn3)[C@H]2P(C)C)CN1: 0
- CCO[C@@H]1C[C@@H]2[C@H](CCN[C@@H](Cn3cnnn3)[C@@H]2P(C)C)CN1: 13
- CCO[C@@H]1C[C@@H]2[C@@H](CCN[C@H](Cn3cnnn3)[C@H]2P(C)C)CN1: 21
- CCO[C@@H]1C[C@@H]2[C@@H](CCN[C@H](Cn3cnnn3)[C@@H]2P(C)C)CN1: 42

== To do ==
Give each line above that contains "CN1".

== Result ==
- CCO[C@@H]1C[C@@H]2[C@H](CCN[C@@H](Cn3cnnn3)[C@H]2P(C)C)CN1: 0
- CCO[C@@H]1C[C@@H]2[C@H](CCN[C@@H](Cn3cnnn3)[C@@H]2P(C)C)CN1: 13
- CCO[C@@H]1C[C@@H]2[C@@H](CCN[C@H](Cn3cnnn3)[C@H]2P(C)C)CN1: 21
- CCO[C@@H]1C[C@@H]2[C@@H](CCN[C@H](Cn3cnnn3)[C@@H]2P(C)C)CN1: 42

Jungle Survival Training Itinerary


Total Land cost for 8 days / 7 nights: USD $1,895

 (Shorter or longer trips are also available)[/vc_column_text][vckit_button title=”Printable Itinerary” custom_class=”vckit_custom_class_1059f8e17b3b650″ link=”url:http%3A%2F%2Fperuandes.com%2Fwp-content%2Fuploads%2F2017%2F10%2F2017-10-24-Jungle-Survival-Training-Itinerary.pdf||target:%20_blank|”][vc_separator color=”white”][vc_column_text]Day 1 (trip starts after the arrival of people on LATAM 2240, scheduled to arrive just past noon)

transfer in from airport or hotel

If airport: Look for our booth in the baggage area of Iquitos Airport, by the restrooms, with our logo (head of a hoatzin bird in a diamond shape).

Speedboat transfer (note–is 4 hours) up the Amazon, then the Tahuayo tributary to our lodge.

Evening excursion

Lunch and Dinner Included


Days 2-3

From the main lodge

Acclimation to the Amazon rainforest and getting to know your guides; your guides getting to know you. Exploration of varzea forest near the main lodge, learning some survival skills such as the utilitarian use of palm fronds, natural sources of insect repellant, natural medicines and some sources of food and fresh water.

Breakfast lunch and dinner provided


Day 4

Boat to the trailhead in terra firme forest.

Hiking into the interior of the wilderness to establish campsite, building a shelter with plants found in the forest.

NOTE: During jungle survival training we try to choose a location where we will not disturb wildlife. Additionally, the movements and noise we create during the training will keep wildlife at some distance. So, while this is a great adventure in the Amazon wilderness, it is not the best wildlife viewing option.


Day 5-6

Training in the identification of plants and other material found in the forest to make a fire, capture food and find water.


Day 7

Morning exploration, then breaking down the campsite, return in the afternoon by boat to the main lodge


Day 8

Morning excursion

Afternoon boat to Iquitos

Transfer to airport or hotel

Breakfast and lunch included[/vc_column_text][/vc_column][/vc_row][vc_row el_id=”gear”][vc_column][vc_column_text]

Some things you can learn

  1. Construction of lean-to:

    How to select site, soil and drainage aspects.  What woods to use to set up framework; how to use irapay palm (Lepidocaryum tenue) fronds to rainproof

  2. Construction of fire :

    Recognition of wood that will have hard, dry interior even when waterlogged by rainforest humidity; use of copal resin as fire starter

  3. Learn sources of pure water:

    Immature yarina (Phytelephas macrocarpa) fruits; puca huasca vine (Doliocarpus dentatus) and cano huasca vine (Uncaria spp.)

  4. Sources of food:

    Palm fruits; palm hearts from Euterpe and Iriartea genera; edible beetle grubs; legumes, especially from Inga genus; using barbasco (Lonchocarpus species) sap to stun fish; canabrava (Gynerium sagittatum) to build fish trap; tamshi vine (Carludovica devergens) to make animal snare

  5. Raft construction:

    Recognition of balsa wood, tied together with tamshi vine, oar from remo caspii (Styrax acuminatum)

  6. Mosquito repellent:

    Made from Nasutitermes termites

  7. Weapons:

    Fishing spear from cumaceba (Cesalpina echinata); bow from cashapona (Iriartea exorrhiza), string from chambira (Astrocaryum chambira), arrowshafts from bamboo and arrowheads from cumaceba.


Survival Medicines

Venomous snakebite–piripiri leaves (Cyperus articulatus)

Venomous insect–curarina bark (Potalia amara)

Fever–sanango root (Sanango durum)

Disinfectant–pichirina sap (Vismia angusta)

Field dressing–fiber inside bark of machimango (Ceiba species)

Antiparasitical–oje sap (Ficus antihelmintica)

Dysentery or gastrointestinal distress–hierba luisa leaves (Cymbopogon citratus)[/vc_column_text][/vc_column][/vc_row][vc_row disable_element=”yes”][vc_column][vckit_heading_gradient text=”More Information” use_theme_fonts=”yes”][vc_column_text]


Most common which include: Peacock bass (butterfly), aruauna, catfish (many varieties, some which grow over 200lbs), piranha, pacu, oscar, and vampire fish (payara).


Peacock bass (more information)

The area where you’ll be fishing is home of the Butterfly Peacock Bass.  This species of peacock Bass averages between 5 and 10 pounds.  In other areas of the Amazon, and parts of Panama and Venezuela, there is a species of Peacock bass that grows to 20+ pounds.  But, the smaller Butterfly Peacock Bass is a much more ferocious fighter, and is the preferred species for professional bass fisherman.  It is also delicious eating.  Make no mistake, a 10 pound bass is a big fish, and these things fight like a train.[/vc_column_text][/vc_column][/vc_row][vc_row][vc_column][/vc_column][/vc_row]